# Given
Reaction thermochemistry (calculated, gas phase, 298.15 K, from a machine-learned potential, ±0.03 eV)

reaction: type | reaction enthalpy (eV)
COC(=O)c1cc(C(C)C)no1 + chlorine, ClCl ⇌ COC(=O)c1onc(C(C)C)c1Cl + hydrogen chloride, Cl: chlorination of the aromatic ring | -1.022

# Exercise
Copy the lines further up from the one with "Reaction thermochemistry" on.

# Solution
Reaction thermochemistry (calculated, gas phase, 298.15 K, from a machine-learned potential, ±0.03 eV)

reaction: type | reaction enthalpy (eV)
COC(=O)c1cc(C(C)C)no1 + chlorine, ClCl ⇌ COC(=O)c1onc(C(C)C)c1Cl + hydrogen chloride, Cl: chlorination of the aromatic ring | -1.022


  • En [ ɒn]
  • Us [ ɑːn]


  • 0 used to show that something is in a position above something else and touching it, or that something is moving into such a position -- 在…上面;到…上面

    • Look at all the books on your desk! 看看你書桌上這麼多書!

    • Ow, you're standing on my foot! 哎喲,你踩著我的腳了!

    • Your suitcase is on top of the wardrobe. 你的手提箱在衣櫃頂上。

    • They live in that old house on the hill. 他們住在山上的那間舊房子裡。

    • I got on my bike and left. 我騎上腳踏車離開了。

  • 1 covering the surface of, being held by, or connected to something -- 在…上;連上的

  • 2 used to show when something happens -- (發生)在…時候

  • 3 used to show where something has been written, printed, or drawn -- (寫、印或畫)在…上

  • 4 used for showing some methods of travelling -- 乘,上(車等)

    • I love travelling on trains. 我喜歡乘火車旅行。

    • She's coming in on the 5.30 bus. 她將乘坐5點30分的公車到達。

    • We went to France on the ferry. 我們是乘渡輪去法國的。

    • It'd be quicker to get there on foot. 步行到那裡更快些。

    • two figures on horseback 馬背上的兩個身影

  • 5 used to show that a condition or process is being experienced -- 處於…狀況(或過程)中

  • 6 used to show the form in which something is recorded or performed -- (記錄、錄製或演出)以…方式,透過,使用

    • How much data can you store on the flash drive? 一張隨身碟能儲存多少數據?

    • When's the movie coming out on DVD? 這部電影的DVD甚麼時候推出?

    • I was really embarrassed the first time I saw myself on film. 第一次看到自己上電影時,我覺得很尷尬。

    • What's on TV tonight? 今晚電視有甚麼節目?

    • I wish there was more jazz on the radio. 我希望收音機裡多播放一些爵士樂。

  • 7 used to show what causes pain or injury as a result of being touched -- 在…上(受傷或碰傷)

  • 8 to or towards -- 在;向,朝,對

    • Our house is the first on the left after the post office. 我們家是郵局過後靠左第一家。

    • The attack on the village lasted all night. 對該村莊的進攻持續了一整夜。

    • I wish you wouldn't sneak up on me like that! 我希望你不要那樣躡手躡腳地靠近我!

  • 9 relating to -- 關於,有關;涉及

  • 10 used to show something for which a payment is made -- 付錢買…;在…上(花費)

    • He spent180 on a hat. 他花180歐元買了一頂帽子。

    • I've wasted a lot of money on this car. 我在這輛汽車上浪費了許多金錢。

    • We made a big profit on that deal. 我們在那筆生意上獲利甚豐。

    • How much interest are you paying on the loan? 這筆貸款你要支付多少利息?

  • 11 used to show a person or thing that is necessary for something to happen or that is the origin of something -- (表示需要或緣由)靠,指望,憑

  • 12 used to show when someone is involved or taking part in something -- (表示牽涉或參與其中)在從事…

    • I'm working on a new book. 我正在寫一本新書。

    • "Where had we got up to?" "We were on page 42." 「我們講到哪裡了?」「我們講到第42頁了。」

  • 13 used to show what is providing financial support or an income -- 以…為生,以…為收入

    • I only have $70 a week to live on at the moment. 目前我每週只靠70美元的收入過活。

    • He retired on a generous pension from the company. 他退休後靠公司提供的豐厚退休金生活。

    • UK She's on (= earning) £25,000 a year. 她的全年收入為2.5萬英鎊。

  • 14 used to show something that is used as food, fuel, or a drug -- (指食物、燃料、藥物等)用,吃,喝

    • What do mice live on? 老鼠吃甚麼為生?

    • Does this radio run on batteries? 這台收音機是用電池的嗎?

    • Is he on drugs? 他吸毒嗎?

  • 15 next to or along the side of -- 靠近,挨著;沿著;在…旁

    • It's a small town on the Mississippi River. 這是密西西比河上的一座小鎮。

    • Our house was on Sturton Street. 我們的房子在斯特頓大街上。

    • Strasbourg is on the border of France and Germany. 斯特拉斯堡位處德法邊界。

  • 16 used to show when someone is a member of a group or organization -- 是…的成員;屬於…組織

    • Have you ever served on a jury? 你參加過陪審團嗎?

    • There are no women on the committee. 該委員會沒有女性。

    • How many people are on your staff? 你有多少職員?

    • UK She's a researcher on a women's magazine. 她在一家女性雜誌做調查員。

  • 17 used when referring to a tool, instrument, or system that is used to do something -- (指工具、設備或系統)用,憑藉

  • 18 used to show when something is repeated one or more times -- (用於表示一再重複)又,再

  • 19 used when making a comparison -- (用於比較)與…相比

  • 20 used to show when someone has something in a pocket or in a bag that they are carrying -- 隨身攜帶

    • Do you have a spare pen on you? 你身上有沒有多餘的筆?

    • I don't have my driving licence on me. 我沒帶駕駛執照。

  • 21 happening after and usually because of -- 在…後;由於

  • 22 used to show who is paying for something -- 由…支付

    • Dinner meal is on me. 這頓飯我付錢。

    • She had her operation done on the National Health Service. 她享受國民醫療保健制度,免費做了手術。

  • 23 used to show who suffers when something does not operate as it should -- (表示運轉出故障時受影響的人)

    • The phone suddenly went dead on me. 我正在打電話,電話突然斷線了。

    • Their car broke down on them on the way home. 他們的汽車在回家的途中拋錨了。

  • 24 used to show the number of points a person or team has in a competition -- (競賽中)得…分

    • Clive's team is on five points while Joan's is on seven. 克萊夫所在隊得5分,瓊所在隊得7分。

  • 25 on your body or someone's body -- 穿著…地,帶著…地

    • It's very cold so put a coat on. 天氣很冷,穿上大衣吧。

    • She wanders around the house with nothing on. 她光著身體在房裡四處走動。

    • Can you remember what he had on (= was wearing)? 你記得他穿甚麼衣服嗎?

    • I tried on a few jackets, but none of them looked nice. 我試了好幾件外套,可是都不好看。

    • Screw the lid on tightly. 把蓋子緊緊地擰上。

    • Surgeons managed to sew the finger back on. 外科醫生成功地把手指接回去了。

  • 26 used to show when something is operating or starting to operate -- 開著;在工作中;開始運行

    • Could you switch on the radio? 你能把開收音機嗎?

    • Would you turn the TV on? 請開電視機好嗎?

    • You left the bedroom light on. 你忘了關睡房的燈。

  • 27 continuing or not stopping -- 繼續下去;不停地

  • 28 into a bus, train, plane, etc., or in the correct position to start using some other method of travelling -- 上(公車、火車、飛機等交通工具)

  • 29 performing -- 上場表演;在演出

    • Hurry up with the make-up - I'm on in ten minutes. 趕快化妝——我10分鐘後出場。

    • The audience cheered as the band came on (= came onto the stage). 樂隊上臺的時候,觀眾們歡呼起來。

  • 30 continuing forward in time or space -- 向前,前進地

    • They never spoke to each other from that day on (= after that day). 從那天起,他們彼此之間再沒說過話。

    • What are you doing later on? 你過一會兒要做甚麼?

    • When you're done with it, would you pass it on to Paul? 你看完後把它傳給保羅好嗎?

    • UK Move on, please, and let the ambulance through. 請往前,讓救護車過去。

    • UK You cycle on and I'll meet you there. 你騎車向前走,我在那裡和你會合。

  • 31 happening or planned -- 正在發生;根據預定計劃

    • Is the party still on for tomorrow? 明天聚會仍然舉行嗎?

    • I'm busy tomorrow, but I've got nothing on the day after. 我明天很忙,不過後天沒甚麼事。

    • I've got a lot on at the moment. 我這陣子事情很多。

    • Food had to be rationed when the war was on. 戰時食物必須實行定量配給。

    • Are there any good movies on (= being shown) this week? 這週電影院有甚麼好電影嗎?

  • 32 used when talking about the position of one thing compared with the position of another -- (用於表示相對位置)





  • 中文简体

    在…之上, 在…上面, 到…上面…

  • Español

    en, sobre, el (día)…

  • Português

    sobre, em, no/na…

  • 日本語

    (表面に接して)~の上に, ~にくっついて, (日にち、曜日)に…

  • Türk dili

    üstüne, üstünde, ...da/de…

  • Français

    sur, à, dans…

  • Catalan

    a, en, sobre…

  • العربية

    عَلى, فِي (يَوْم أو تاريخ), في…








